To do.
Starting at the line with "1.67–2.22", write out the rest of the lines further on.

Input.
+++
Crystal structure (calculated, ±0.03 eV/atom)

MgV4O10
Space group Pm (No. 6), 15 atoms in the conventional cell
Cell: a = 6.214 Å, b = 3.676 Å, c = 7.600 Å, β = 91.45 °
Mg ×1 at 0.6551 0.0000 0.5714; neighbours 5 O at 2.02–2.08 Å
V ×1 at 0.7544 0.5000 0.2476; neighbours 6 O at 1.71–2.08 Å
V ×1 at 0.2167 0.0000 0.7438; neighbours 6 O at 1.63–2.24 Å
V ×1 at 0.1976 0.5000 0.0827; neighbours 6 O at 1.64–2.23 Å
V ×1 at 0.7989 0.0000 0.9414; neighbours 6 O at 1.67–2.22 Å
O ×1 at 0.7508 0.0000 0.1925; neighbours 3 V at 1.89–1.94 Å
O ×1 at 0.2436 0.5000 0.8134; neighbours 3 V at 1.92–2.07 Å
O ×1 at 0.0645 0.5000 0.2757; neighbours 2 V at 1.70–1.93 Å
O ×1 at 0.9417 0.0000 0.7054; neighbours 2 V at 1.73–2.02 Å, 1 Mg at 2.03 Å
O ×1 at 0.4510 0.5000 0.1498; neighbours 2 V at 1.64–2.01 Å
O ×1 at 0.5627 0.0000 0.8322; neighbours 2 V at 1.67–2.24 Å, 1 Mg at 2.08 Å
O ×1 at 0.1479 0.0000 0.0143; neighbours 4 V at 1.93–2.22 Å
O ×1 at 0.6912 0.5000 0.4651; neighbours 1 V at 1.71 Å, 2 Mg at 2.02 Å
O ×1 at 0.3250 0.0000 0.5504; neighbours 1 V at 1.63 Å, 1 Mg at 2.05 Å
O ×1 at 0.8552 0.5000 0.9891; neighbours 4 V at 1.90–2.23 Å
Volume 173.5 Å³ per formula unit, formation energy -2.489 eV/atom

* * *

Crystal structures (±5 kJ/mol per atom)

Ca6Pr6Mn11CrO36
Space group P1 (No. 1), 60 atoms in the conventional cell
Cell: a = 5.350 Å, b = 5.385 Å, c = 22.710 Å, α = 90.01 °, β = 90.00 °, γ = 90.00 °
Ca ×1 at 0.5075 0.4611 0.0832; neighbours 10 O at 2.35–3.03 Å
Ca ×1 at 0.5073 0.4612 0.4169; neighbours 10 O at 2.35–3.04 Å
Ca ×1 at 0.5065 0.4597 0.7499; neighbours 10 O at 2.34–3.05 Å
Ca ×1 at 0.0070 0.0388 0.2501; neighbours 10 O at 2.35–3.03 Å
Ca ×1 at 0.0072 0.0389 0.9166; neighbours 10 O at 2.35–3.03 Å
Ca ×1 at 0.0084 0.0407 0.5833; neighbours 10 O at 2.34–3.04 Å
Pr ×1 at 0.9935 0.9656 0.0832; neighbours 12 O at 2.36–3.18 Å
Pr ×1 at 0.9935 0.9658 0.4168; neighbours 12 O at 2.36–3.18 Å
Pr ×1 at 0.9924 0.9635 0.7500; neighbours 12 O at 2.35–3.21 Å
Pr ×1 at 0.4945 0.5355 0.5834; neighbours 12 O at 2.34–3.20 Å
Pr ×1 at 0.4930 0.5346 0.2501; neighbours 12 O at 2.36–3.18 Å
Pr ×1 at 0.4934 0.5343 0.9164; neighbours 12 O at 2.36–3.18 Å
Mn ×1 at 0.5002 0.0006 0.9997; neighbours 6 O at 1.92–1.94 Å
Mn ×1 at 0.4996 0.0008 0.1668; neighbours 6 O at 1.93 Å
Mn ×1 at 0.4990 0.0009 0.3333; neighbours 6 O at 1.93–1.95 Å
Mn ×1 at 0.4998 0.0014 0.5002; neighbours 6 O at 1.93–1.95 Å
Mn ×1 at 0.4997 0.0006 0.6665; neighbours 6 O at 1.90 Å
Mn ×1 at 0.4993 0.0003 0.8334; neighbours 6 O at 1.93–1.95 Å
Mn ×1 at 0.9996 0.4992 0.1665; neighbours 6 O at 1.94 Å
Mn ×1 at 0.9999 0.4998 0.5000; neighbours 6 O at 1.91–1.94 Å
Mn ×1 at 0.0006 0.4993 0.9999; neighbours 6 O at 1.92–1.95 Å
Mn ×1 at 0.9995 0.4986 0.8330; neighbours 6 O at 1.90–1.94 Å
Mn ×1 at 0.9986 0.4991 0.3336; neighbours 6 O at 1.92–1.95 Å
Cr ×1 at 0.9998 0.4991 0.6668; neighbours 6 O at 1.96–1.98 Å
O ×1 at 0.5711 0.9864 0.2499; neighbours 2 Mn at 1.93 Å, 2 Ca at 2.35–3.03 Å, 2 Pr at 2.47–2.98 Å
O ×1 at 0.5713 0.9865 0.9167; neighbours 2 Mn at 1.92 Å, 2 Ca at 2.35–3.03 Å, 2 Pr at 2.47–2.98 Å
O ×1 at 0.5740 0.9864 0.5841; neighbours 2 Mn at 1.92–1.95 Å, 2 Ca at 2.34–3.04 Å, 2 Pr at 2.47–2.99 Å
O ×1 at 0.2150 0.7941 0.6537; neighbours 1 Mn at 1.91 Å, 1 Cr at 1.98 Å, 1 Ca at 2.35 Å, 2 Pr at 2.59–2.65 Å
O ×1 at 0.2129 0.7868 0.9873; neighbours 2 Mn at 1.94 Å, 1 Ca at 2.37 Å, 2 Pr at 2.59–2.66 Å
O ×1 at 0.2123 0.7870 0.3210; neighbours 2 Mn at 1.94 Å, 1 Ca at 2.38 Å, 2 Pr at 2.59–2.65 Å
+++

Result.
V ×1 at 0.7989 0.0000 0.9414; neighbours 6 O at 1.67–2.22 Å
O ×1 at 0.7508 0.0000 0.1925; neighbours 3 V at 1.89–1.94 Å
O ×1 at 0.2436 0.5000 0.8134; neighbours 3 V at 1.92–2.07 Å
O ×1 at 0.0645 0.5000 0.2757; neighbours 2 V at 1.70–1.93 Å
O ×1 at 0.9417 0.0000 0.7054; neighbours 2 V at 1.73–2.02 Å, 1 Mg at 2.03 Å
O ×1 at 0.4510 0.5000 0.1498; neighbours 2 V at 1.64–2.01 Å
O ×1 at 0.5627 0.0000 0.8322; neighbours 2 V at 1.67–2.24 Å, 1 Mg at 2.08 Å
O ×1 at 0.1479 0.0000 0.0143; neighbours 4 V at 1.93–2.22 Å
O ×1 at 0.6912 0.5000 0.4651; neighbours 1 V at 1.71 Å, 2 Mg at 2.02 Å
O ×1 at 0.3250 0.0000 0.5504; neighbours 1 V at 1.63 Å, 1 Mg at 2.05 Å
O ×1 at 0.8552 0.5000 0.9891; neighbours 4 V at 1.90–2.23 Å
Volume 173.5 Å³ per formula unit, formation energy -2.489 eV/atom

* * *

Crystal structures (±5 kJ/mol per atom)

Ca6Pr6Mn11CrO36
Space group P1 (No. 1), 60 atoms in the conventional cell
Cell: a = 5.350 Å, b = 5.385 Å, c = 22.710 Å, α = 90.01 °, β = 90.00 °, γ = 90.00 °
Ca ×1 at 0.5075 0.4611 0.0832; neighbours 10 O at 2.35–3.03 Å
Ca ×1 at 0.5073 0.4612 0.4169; neighbours 10 O at 2.35–3.04 Å
Ca ×1 at 0.5065 0.4597 0.7499; neighbours 10 O at 2.34–3.05 Å
Ca ×1 at 0.0070 0.0388 0.2501; neighbours 10 O at 2.35–3.03 Å
Ca ×1 at 0.0072 0.0389 0.9166; neighbours 10 O at 2.35–3.03 Å
Ca ×1 at 0.0084 0.0407 0.5833; neighbours 10 O at 2.34–3.04 Å
Pr ×1 at 0.9935 0.9656 0.0832; neighbours 12 O at 2.36–3.18 Å
Pr ×1 at 0.9935 0.9658 0.4168; neighbours 12 O at 2.36–3.18 Å
Pr ×1 at 0.9924 0.9635 0.7500; neighbours 12 O at 2.35–3.21 Å
Pr ×1 at 0.4945 0.5355 0.5834; neighbours 12 O at 2.34–3.20 Å
Pr ×1 at 0.4930 0.5346 0.2501; neighbours 12 O at 2.36–3.18 Å
Pr ×1 at 0.4934 0.5343 0.9164; neighbours 12 O at 2.36–3.18 Å
Mn ×1 at 0.5002 0.0006 0.9997; neighbours 6 O at 1.92–1.94 Å
Mn ×1 at 0.4996 0.0008 0.1668; neighbours 6 O at 1.93 Å
Mn ×1 at 0.4990 0.0009 0.3333; neighbours 6 O at 1.93–1.95 Å
Mn ×1 at 0.4998 0.0014 0.5002; neighbours 6 O at 1.93–1.95 Å
Mn ×1 at 0.4997 0.0006 0.6665; neighbours 6 O at 1.90 Å
Mn ×1 at 0.4993 0.0003 0.8334; neighbours 6 O at 1.93–1.95 Å
Mn ×1 at 0.9996 0.4992 0.1665; neighbours 6 O at 1.94 Å
Mn ×1 at 0.9999 0.4998 0.5000; neighbours 6 O at 1.91–1.94 Å
Mn ×1 at 0.0006 0.4993 0.9999; neighbours 6 O at 1.92–1.95 Å
Mn ×1 at 0.9995 0.4986 0.8330; neighbours 6 O at 1.90–1.94 Å
Mn ×1 at 0.9986 0.4991 0.3336; neighbours 6 O at 1.92–1.95 Å
Cr ×1 at 0.9998 0.4991 0.6668; neighbours 6 O at 1.96–1.98 Å
O ×1 at 0.5711 0.9864 0.2499; neighbours 2 Mn at 1.93 Å, 2 Ca at 2.35–3.03 Å, 2 Pr at 2.47–2.98 Å
O ×1 at 0.5713 0.9865 0.9167; neighbours 2 Mn at 1.92 Å, 2 Ca at 2.35–3.03 Å, 2 Pr at 2.47–2.98 Å
O ×1 at 0.5740 0.9864 0.5841; neighbours 2 Mn at 1.92–1.95 Å, 2 Ca at 2.34–3.04 Å, 2 Pr at 2.47–2.99 Å
O ×1 at 0.2150 0.7941 0.6537; neighbours 1 Mn at 1.91 Å, 1 Cr at 1.98 Å, 1 Ca at 2.35 Å, 2 Pr at 2.59–2.65 Å
O ×1 at 0.2129 0.7868 0.9873; neighbours 2 Mn at 1.94 Å, 1 Ca at 2.37 Å, 2 Pr at 2.59–2.66 Å
O ×1 at 0.2123 0.7870 0.3210; neighbours 2 Mn at 1.94 Å, 1 Ca at 2.38 Å, 2 Pr at 2.59–2.65 Å